Please note that St Mary’s Carlton-le -Moorland is not currently open due to preparations for the building work to provide a kitchen area and toilet to begin on 15th November. We will keep you posted on progress! For more please see below.
St Michael & All Angels Bassingham : St Germaine’s Thurlby
St Peter’s Aubourn with Haddington : St Peter’s Norton Disney
St Mary’s Carlton le Moorland : All Saints Stapleford
We are in an Interregnum, contact for all general enquiries related to the Withamside Parish
John Rowland Tel : 01522 788652
Associate Priest : Revd Jeff Parr. Please refer all funerals to Jeff. Tel: 01522 861863
For Baptisms, Wedding enquiries and Banns information please contact our United Parish Administrator Jane Root on 01522 788278 or email
The contacts for the six churches are as follows:-
St Peter’s Church, Aubourn: Rosina Gough 875328
St Michaels Church, Bassingham; John Rowland 788652 & Tony Davis 789365
St Mary’s Church, Carlton le Moorland: Jennie Hodgkinson 789195
St Peter’s Church, Norton Disney: John Rowland 788652
All Saints Church, Stapleford: Sandra Nelson 788213
St Germaine’s Church, Thurlby: Tony Spray 788325

The presents are given to families who cannot provide gifts for their children at Christmas.
The Christmas Tree will be up at the back of St Michael’s Church
Bassingham from Wednesday 3rd November.
Choose a tag from the tree for an age group and boy or girl.
Buy a suitable present and bring it back to church and leave it underneath the tree.
All gifts will be sorted and delivered to the Charity by the 3rd of December.
Last year this was a very successful event and we collected a lot of presents for disadvantaged families. Please help if you can.
Start the New Year with a Cuppa and a Chat
St Michael’s Church is starting its regular monthly Coffee Mornings
again from January 2022
Come and enjoy a friendly social occasion
with Coffee/Tea light refreshments and a raffle.
10-30 UNTIL 11-30 P.M.
Your Hosts are Stapleford Church
Future Dates for Your Diary
- 5th December 2021 Christingle at St Michael’s Bassingham 4pm
- Details of the Christmas Services will be published shortly
- Spring 2022 St Mary’s Carlton le Moorland Snowdrop Weekend date tbc
- August 2022 Weekend Craft Fair at St Mary’s, Carlton Le Moorland celebrating local craft and art. Date to be confirmed
St. Mary’s building project about to start!
November 2021.
It has taken just over two years for the building project to be a reality!
The £55,000 has been raised through fund raising and financial support from Withamside Parish funds. The toilet, baby changing facility and kitchenette will mean that we can offer far more to the parish and to the local community.
Our architect, Guy Forman has everything in place and our builder, Paul Mendham of Newark hopes to start in the week beginning 15th November 2021. We expect that the work will be completed by Easter 2022.
The church is now closed until the project is completed. The organ has been covered up and other important items put away to protect them from the dust. We must now be patient and look forward to exciting times ahead!
The organ is well wrapped up to protect it from dust, each pipe had to be sealed up!

The church has been stripped bare, the builders should be on site very soon.

Carlton Le Moorland Churchyard
After a very successful meeting with Liz Naeem, churchwarden at Carlton Scroop, and several residents of Carlton Le Moorland, a plan was drawn up to present to the P.C.C.
Liz has spent 25 years planting wild flowers and shrubs in the Churchyard at Carlton Scroop. A visit there in spring and early summer is thoroughly recommended.
Withamside Parochial Church Council have supported the proposal to try and plant more wild flowers and shrubs in St Mary’s Churchyard. We will be planting appropriate native species that will flower at various points in the year.
This will obviously take many years and will be a gradual and measured approach in small areas. We are seeking the help and support of other conservation projects. The churchyard will continue to be maintained in a manner that ensures it remains a place of peace and natural beauty, both put of respect for those who lie at rest in it and for the enjoyment of those who visit it. The management of the churchyard will continue to recognise its importance as a sanctuary for wild life: plants, birds and insects.
We want to involve as many people as possible, both young and old. We will put up explanatory notes and keep people informed of our progress and would welcome offers of help in the new year.
The Lincoln Orpheus Male Voice Choir, with two very talented soloists, gave an outstanding performance at St. Mary’s Church, Carlton Le Moorland on Saturday 30th October. A very appreciative audience enjoyed their varied repertoire. This was especially noteworthy as this particular evening had been delayed on two previous occasions over the past months.
This was the last concert in the church as it is now closed until Easter 2022 to allow for the long awaited building programme. When the work is completed we will have a toilet, baby changing facility and kitchenette available to churchgoers and visitors.
We hope to offer a varied programme of concerts on a regular basis to suit all tastes! These will be advertised once we have a firm completion date for the building of our new facilities.

To do:
Write out the line further on that has "H28,-1.347,1.608,-3.997".

Input:
~~~
A molecule relaxed and distorted: calculated positions (Å); atoms in the order of the SMILES, hydrogens last

C=C(C)CC(=O)NCOc1ccccc1:

Relaxed:
atom,x (Å),y (Å),z (Å)
C1,1.797,1.260,2.798
C2,1.909,0.758,1.566
C3,1.599,1.557,0.334
C4,2.333,-0.666,1.336
C5,1.222,-1.557,0.801
O6,1.421,-2.419,-0.036
N7,0.002,-1.330,1.363
C8,-1.203,-1.979,0.934
O9,-2.149,-1.052,0.437
C10,-1.866,-0.402,-0.736
C11,-2.673,0.701,-1.011
C12,-2.487,1.418,-2.183
C13,-1.494,1.046,-3.086
C14,-0.696,-0.053,-2.802
C15,-0.872,-0.788,-1.630
H16,2.037,0.664,3.670
H17,1.481,2.281,2.962
H18,2.474,1.607,-0.315
H19,1.292,2.570,0.586
H20,0.801,1.087,-0.246
H21,2.691,-1.112,2.266
H22,3.140,-0.724,0.606
H23,-0.077,-0.565,2.013
H24,-1.710,-2.444,1.774
H25,-0.928,-2.734,0.200
H26,-3.435,0.977,-0.297
H27,-3.118,2.271,-2.389
H28,-1.347,1.608,-3.997
H29,0.081,-0.353,-3.492
H30,-0.225,-1.629,-1.429

159.1 kcal/mol higher:
atom,x (Å),y (Å),z (Å)
C1,1.800,1.315,2.631
C2,1.857,0.749,1.582
C3,1.599,1.625,0.301
C4,2.412,-0.613,1.492
C5,1.209,-1.527,0.790
O6,1.482,-2.563,0.011
N7,0.040,-1.289,1.439
C8,-1.255,-1.914,0.887
O9,-2.195,-1.159,0.506
C10,-1.928,-0.358,-0.792
C11,-2.637,0.783,-1.009
C12,-2.440,1.410,-2.182
C13,-1.403,1.046,-3.144
C14,-0.827,-0.018,-2.860
C15,-0.861,-0.717,-1.576
H16,1.973,0.679,3.591
H17,1.415,2.279,3.107
H18,2.517,1.625,-0.268
H19,1.388,2.483,0.509
H20,0.752,1.072,-0.359
H21,2.677,-1.056,2.354
H22,3.295,-0.805,0.610
H23,-0.007,-0.516,2.068
H24,-1.769,-2.571,1.816
H25,-1.006,-2.774,0.191
H26,-3.460,1.002,-0.281
H27,-3.156,2.241,-2.333
H28,-1.318,1.708,-4.117
H29,0.208,-0.455,-3.484
H30,-0.293,-1.593,-1.461


# Isomers (calculated, isolated molecules, 298.15 K)

## C9H9ClFN3O6S (±1.3 kJ/mol)

isomer                                                relative enthalpy (kJ/mol)
CO[C@@H]1NCS[C@@](Cl)(OC(=O)c2nnc(C(=O)O)o2)[C@@H]1F  0
CO[C@@H]1NCS[C@@](Cl)(OC(=O)c2nnc(C(=O)O)o2)[C@H]1F   1
CO[C@@H]1NCS[C@](Cl)(OC(=O)c2nnc(C(=O)O)o2)[C@@H]1F   4
CO[C@@H]1NCS[C@](Cl)(OC(=O)c2nnc(C(=O)O)o2)[C@H]1F    9

## C14H19NO2 (±3 kJ/mol)

isomer                           relative enthalpy (kJ/mol)
CC(=O)c1cccc(NC(=O)CC(C)(C)C)c1  0
O=C(OCC[C@@H]1CCCCN1)c1ccccc1    48
COC(=O)c1ccccc1C[C@@H]1CCCCN1    54

## C13H14O2 (±1 kJ/mol)

isomer                    relative enthalpy (kJ/mol)
CO/C=C/C=C/C=C\Oc1ccccc1  0
CO/C=C/C=C\C=C/Oc1ccccc1  5
CO/C=C/C=C\C=C\Oc1ccccc1  8
CO/C=C/C=C/C=C/Oc1ccccc1  9

## C12H14O3 (±1 kJ/mol)

isomer                   relative enthalpy (kJ/mol)
COC/C=C/C(=O)OCc1ccccc1  0
COC/C=C\C(=O)OCc1ccccc1  6

## C5H9FO3 (±1.7 kJ/mol)

isomer               relative enthalpy (kJ/mol)
O=C(O)CC[C@@H](F)CO  0
O=C(O)[C@@H](CO)CCF  15
O=C(O)[C@@H](CF)CCO  19
CC(=O)OC[C@@H](F)CO  38
COC(=O)C[C@@H](O)CF  39
CO[C@@H](CCF)C(=O)O  57
COC[C@@H](CF)C(=O)O  60
COCC[C@@H](F)C(=O)O  63

## C8H12OS (±0.8 kJ/mol)

isomer                relative enthalpy (kJ/mol)
CS/C(=C\C(C)=O)C1CC1  0
CS/C(=C/C(C)=O)C1CC1  0


**Reaction energies, calculated (gas phase, 298.15 K, machine-learned potential, ±3 kJ/mol)**

reaction: ΔH (kJ/mol), ΔG (kJ/mol)
CS(=O)(=O)CC(=S)OCC1CC1 + methane (C) = CCS(C)(=O)=O + S=COCC1CC1: 26.2, 14.1
CS(=O)(=O)CC(=S)OCC1CC1 + methane (C) = CC(=S)OCC1CC1 + dimethyl sulfone (CS(C)(=O)=O): 3.4, -8.5
~~~

Result:
H28,-1.347,1.608,-3.997